How many lines further down contain "Ho2Te3"?

____________
## Lowest-energy products of mixtures of solids, 0 K (computed, machine-learned potential)

3 GeF4 + 4 La -> 3 Ge + 4 LaF3
Formation energies (kcal/mol): GeF4 -295.5; La 0.0; Ge 0.0; LaF3 -412.2.
ΔE = 3×(0.0) + 4×(-412.2) − 3×(-295.5) − 4×(0.0) ≈ -762 ± 9 kcal/mol

RuBr3 + CsBr: no products of lower energy found

PdI2 + HoI3: no products of lower energy found

SbCl3 + Sc -> Sb + ScCl3
Formation energies (kcal/mol): SbCl3 -93; Sc 0; Sb 0; ScCl3 -227.
ΔE = 1×(0) + 1×(-227) − 1×(-93) − 1×(0) = -134 ± 2 kcal/mol

---

2 VF5 + 5 Sr -> 2 V + 5 SrF2   -3143 ± 30 kJ/mol
IrSe2 + Pm2Se3: no products of lower energy found
5 Ag2Se + SnSe -> 2 Ag + Ag8SnSe6   -12 ± 60 kJ/mol
GeTe + Pb -> Ge + PbTe   -55 ± 11 kJ/mol
HgBr2 + Ru: no products of lower energy found
CuS + CeS2: no products of lower energy found

---

V2O5 + 5 Sr ⟶ 2 V + 5 SrO   -1396 ± 20 kJ/mol
MoO2 + Ta2O5: no products of lower energy found
ThCl4 + LaCl3: no products of lower energy found
TcF4 + InF3: no products of lower energy found
SnBr2 + AgBr: no products of lower energy found
4 PtI2 + 2 TlI3 ⟶ Pt3I8 + Tl2PtI6   -96 ± 14 kJ/mol
SrTe + ZnTe: no products of lower energy found
ThI4 + RbI: no products of lower energy found

---

IrF4 + Au: no products of lower energy found
ZnSe + ZrSe2: no products of lower energy found
CF4 + Ir: no products of lower energy found
IrO2 + Sn = Ir + SnO2   -329 ± 8 kJ/mol
Cs2Te + 3 MnTe = Cs2Mn3Te4   -132 ± 30 kJ/mol
CoBr2 + 3 CsBr = Cs3CoBr5   -44 ± 6 kJ/mol
3 Hg2Br2 + 2 Sm = 6 Hg + 2 SmBr3   -1086 ± 30 kJ/mol
HfI4 + ZnI2: no products of lower energy found
BeI2 + ErI3: no products of lower energy found
2 NiO + 7 Re = 2 Re3Ni + ReO2   -37 ± 20 kJ/mol

---

RuF3 + Pd: no products of lower energy found

FeS + Be = Fe + BeS
Formation energies (eV): FeS -0.93; Be 0.00; Fe 0.00; BeS -2.67.
ΔE = 1×(0.00) + 1×(-2.67) − 1×(-0.93) − 1×(0.00) = -1.74 ± 0.1 eV

MoO2 + ThO2: no products of lower energy found

ScI3 + LaI3: no products of lower energy found

Rb2Se + 2 GeSe2 = Rb2Ge2Se5
Formation energies (eV): Rb2Se -3.75; GeSe2 -0.97; Rb2Ge2Se5 -7.35.
ΔE = 1×(-7.35) − 1×(-3.75) − 2×(-0.97) = -1.66 ± 0.3 eV

2 CeCl3 + 3 Eu = 2 Ce + 3 EuCl2
Formation energies (eV): CeCl3 -10.972; Eu 0.000; Ce 0.000; EuCl2 -8.556.
ΔE = 2×(0.000) + 3×(-8.556) − 2×(-10.972) − 3×(0.000) ≈ -3.72 ± 0.2 eV

---

6 Np2S5 + 5 Os ⟶ 4 Np3S5 + 5 OsS2   −5.53 ± 3 eV
MnBr2 + LiBr: no products of lower energy found
EuF3 + BiF3: no products of lower energy found
Ho2Te3 + 2 Pr ⟶ Ho + HoTe + 2 PrTe   −1.63 ± 0.3 eV
____________

1